Input:
**Interaction energies, computed (isolated molecules, molecules kept rigid in the shapes that they have in contact, zero with the same shapes far apart, ±0.1 kcal/mol)**

CC[C@@H](Cl)OC and CSC, C···S

distance (Å): energy (kcal/mol)
3.12: -2.1
3.32: -4.0
3.52: -4.4
3.72: -4.2
3.92: -3.7
4.22: -2.9
4.52: -2.2
5.02: -1.3
5.52: -0.8
6.52: -0.4
7.52: -0.2
9.52: -0.1

CC[C@@H](Cl)OC and ClC(Cl)Cl, C···Cl

3.25: -2.4
3.45: -4.9
3.65: -5.5
3.85: -5.2
4.05: -4.5
4.35: -3.4
4.65: -2.4
5.15: -1.4
5.65: -0.8
6.65: -0.3
7.65: -0.1
9.65: 0.0

S=CCCl and CC(N)=O, Cl···H

2.13: -3.3
2.33: -6.6
2.53: -7.3
2.73: -6.9
2.93: -6.1
3.23: -4.8
3.53: -3.7
4.03: -2.4
4.53: -1.6
5.53: -0.8
6.53: -0.4
8.53: -0.2

CS/C=C/C#N and Cl, N···Cl

2.88: -2.8
3.08: -5.5
3.28: -6.1
3.48: -5.7
3.68: -5.1
3.98: -4.0
4.28: -3.0
4.78: -2.0
5.28: -1.3
6.28: -0.7
7.28: -0.4
9.28: -0.2

CC[C@@H](C)Br and O, Br···H

2.23: -2.0
2.43: -3.9
2.63: -4.3
2.83: -4.1
3.03: -3.6
3.33: -2.8
3.63: -2.1
4.13: -1.3
4.63: -0.9
5.63: -0.4
6.63: -0.2
8.63: -0.1

N#CCCN=O and OC=O, N···H

1.58: -4.0
1.78: -8.6
1.98: -9.6
2.18: -9.1
2.38: -8.0
2.68: -6.2
2.98: -4.7
3.48: -3.0
3.98: -2.0
4.98: -0.9
5.98: -0.5
7.98: -0.2


Computed geometry and vibrations (isolated molecules, Å, at the energy minimum):

**C=C[C@H]1CC[C@H](Oc2ccccc2)C1, C13H16O**

Vibrational wavenumbers, cm⁻¹: 33, 52, 62, 90, 103, 166, 227, 247, 299, 333, 377, 421, 457, 480, 522, 561, 601, 622, 670, 704, 725, 764, 802, 821, 834, 877, 893, 899, 934, 937, 970, 977, 990, 995, 1006, 1015, 1020, 1038, 1049, 1099, 1106, 1110, 1158, 1170, 1195, 1204, 1242, 1246, 1275, 1286, 1302, 1323, 1327, 1331, 1344, 1345, 1359, 1377, 1392, 1467, 1479, 1484, 1491, 1509, 1532, 1634, 1652, 1694, 3033, 3037, 3051, 3054, 3066, 3102, 3118, 3121, 3126, 3146, 3182, 3189, 3204, 3211, 3220, 3237
Zero-point energy: 681 kJ/mol
Entropy at 298.15 K (vibrations below 60 cm^-1 counted as 60): 468.9 J/(mol K)
Rotational constants (GHz): 1.990, 0.314, 0.291

30
C=C[C@H]1CC[C@H](Oc2ccccc2)C1
H -1.6049 3.6197 2.6561
H 2.6044 3.0764 3.2010
H -1.3811 -2.5046 -0.3310
C -0.4529 -1.9345 -0.2348
H 1.1191 -1.2379 -1.5181
C -0.7007 3.0491 2.4958
H -0.6813 1.2126 -0.9538
H -0.7287 -3.4175 -2.6535
H -1.7326 -1.1035 -2.5562
C 0.1229 -1.6726 -1.6290
H -1.7177 1.5559 1.3451
H 0.2192 -2.4755 0.4279
C -0.7696 1.8711 1.7517
H -2.2766 0.4854 -0.9178
C 1.3228 -3.3490 -3.0512
C 1.6054 1.5724 2.0629
C 0.2064 -2.8885 -2.4885
C 0.5027 3.4929 3.0213
H 0.5452 4.4073 3.5943
H -1.5325 -0.5682 1.0814
H 2.4908 0.9794 1.8842
C 0.3893 1.1276 1.5386
C 1.6578 2.7445 2.7982
H -0.4092 -0.0288 -2.9798
C -0.7763 -0.5468 0.2948
C -0.8426 -0.6056 -2.1650
H 2.2694 -2.8449 -2.9070
H 1.3198 -4.2362 -3.6674
C -1.2106 0.2611 -0.9458
O 0.4419 -0.0411 0.8456

**C=C[C@H]1CC[C@H](SC)C1, C8H14S**

Vibrational wavenumbers, cm⁻¹: 12, 70, 90, 156, 168, 192, 250, 309, 334, 355, 443, 504, 594, 679, 738, 772, 833, 879, 933, 937, 951, 962, 974, 985, 996, 1021, 1024, 1090, 1109, 1127, 1162, 1226, 1252, 1281, 1293, 1306, 1322, 1329, 1338, 1344, 1358, 1365, 1466, 1476, 1492, 1492, 1494, 1507, 1693, 3029, 3031, 3042, 3044, 3046, 3056, 3102, 3103, 3108, 3126, 3127, 3143, 3145, 3234
Zero-point energy: 532 kJ/mol
Entropy at 298.15 K (vibrations below 60 cm^-1 counted as 60): 419.3 J/(mol K)
Rotational constants (GHz): 3.893, 0.638, 0.578

23
C=C[C@H]1CC[C@H](SC)C1
H -3.1432 -3.2505 1.5433
C -0.5689 -0.9587 0.1556
C -1.2925 0.3868 0.2049
C 3.1736 2.0401 -0.7111
H 2.1189 0.7058 -1.9267
H 1.2593 -0.7920 1.3320

To do:
Copy the lines above exactly.

Result:
**Interaction energies, computed (isolated molecules, molecules kept rigid in the shapes that they have in contact, zero with the same shapes far apart, ±0.1 kcal/mol)**

CC[C@@H](Cl)OC and CSC, C···S

distance (Å): energy (kcal/mol)
3.12: -2.1
3.32: -4.0
3.52: -4.4
3.72: -4.2
3.92: -3.7
4.22: -2.9
4.52: -2.2
5.02: -1.3
5.52: -0.8
6.52: -0.4
7.52: -0.2
9.52: -0.1

CC[C@@H](Cl)OC and ClC(Cl)Cl, C···Cl

3.25: -2.4
3.45: -4.9
3.65: -5.5
3.85: -5.2
4.05: -4.5
4.35: -3.4
4.65: -2.4
5.15: -1.4
5.65: -0.8
6.65: -0.3
7.65: -0.1
9.65: 0.0

S=CCCl and CC(N)=O, Cl···H

2.13: -3.3
2.33: -6.6
2.53: -7.3
2.73: -6.9
2.93: -6.1
3.23: -4.8
3.53: -3.7
4.03: -2.4
4.53: -1.6
5.53: -0.8
6.53: -0.4
8.53: -0.2

CS/C=C/C#N and Cl, N···Cl

2.88: -2.8
3.08: -5.5
3.28: -6.1
3.48: -5.7
3.68: -5.1
3.98: -4.0
4.28: -3.0
4.78: -2.0
5.28: -1.3
6.28: -0.7
7.28: -0.4
9.28: -0.2

CC[C@@H](C)Br and O, Br···H

2.23: -2.0
2.43: -3.9
2.63: -4.3
2.83: -4.1
3.03: -3.6
3.33: -2.8
3.63: -2.1
4.13: -1.3
4.63: -0.9
5.63: -0.4
6.63: -0.2
8.63: -0.1

N#CCCN=O and OC=O, N···H

1.58: -4.0
1.78: -8.6
1.98: -9.6
2.18: -9.1
2.38: -8.0
2.68: -6.2
2.98: -4.7
3.48: -3.0
3.98: -2.0
4.98: -0.9
5.98: -0.5
7.98: -0.2


Computed geometry and vibrations (isolated molecules, Å, at the energy minimum):

**C=C[C@H]1CC[C@H](Oc2ccccc2)C1, C13H16O**

Vibrational wavenumbers, cm⁻¹: 33, 52, 62, 90, 103, 166, 227, 247, 299, 333, 377, 421, 457, 480, 522, 561, 601, 622, 670, 704, 725, 764, 802, 821, 834, 877, 893, 899, 934, 937, 970, 977, 990, 995, 1006, 1015, 1020, 1038, 1049, 1099, 1106, 1110, 1158, 1170, 1195, 1204, 1242, 1246, 1275, 1286, 1302, 1323, 1327, 1331, 1344, 1345, 1359, 1377, 1392, 1467, 1479, 1484, 1491, 1509, 1532, 1634, 1652, 1694, 3033, 3037, 3051, 3054, 3066, 3102, 3118, 3121, 3126, 3146, 3182, 3189, 3204, 3211, 3220, 3237
Zero-point energy: 681 kJ/mol
Entropy at 298.15 K (vibrations below 60 cm^-1 counted as 60): 468.9 J/(mol K)
Rotational constants (GHz): 1.990, 0.314, 0.291

30
C=C[C@H]1CC[C@H](Oc2ccccc2)C1
H -1.6049 3.6197 2.6561
H 2.6044 3.0764 3.2010
H -1.3811 -2.5046 -0.3310
C -0.4529 -1.9345 -0.2348
H 1.1191 -1.2379 -1.5181
C -0.7007 3.0491 2.4958
H -0.6813 1.2126 -0.9538
H -0.7287 -3.4175 -2.6535
H -1.7326 -1.1035 -2.5562
C 0.1229 -1.6726 -1.6290
H -1.7177 1.5559 1.3451
H 0.2192 -2.4755 0.4279
C -0.7696 1.8711 1.7517
H -2.2766 0.4854 -0.9178
C 1.3228 -3.3490 -3.0512
C 1.6054 1.5724 2.0629
C 0.2064 -2.8885 -2.4885
C 0.5027 3.4929 3.0213
H 0.5452 4.4073 3.5943
H -1.5325 -0.5682 1.0814
H 2.4908 0.9794 1.8842
C 0.3893 1.1276 1.5386
C 1.6578 2.7445 2.7982
H -0.4092 -0.0288 -2.9798
C -0.7763 -0.5468 0.2948
C -0.8426 -0.6056 -2.1650
H 2.2694 -2.8449 -2.9070
H 1.3198 -4.2362 -3.6674
C -1.2106 0.2611 -0.9458
O 0.4419 -0.0411 0.8456

**C=C[C@H]1CC[C@H](SC)C1, C8H14S**

Vibrational wavenumbers, cm⁻¹: 12, 70, 90, 156, 168, 192, 250, 309, 334, 355, 443, 504, 594, 679, 738, 772, 833, 879, 933, 937, 951, 962, 974, 985, 996, 1021, 1024, 1090, 1109, 1127, 1162, 1226, 1252, 1281, 1293, 1306, 1322, 1329, 1338, 1344, 1358, 1365, 1466, 1476, 1492, 1492, 1494, 1507, 1693, 3029, 3031, 3042, 3044, 3046, 3056, 3102, 3103, 3108, 3126, 3127, 3143, 3145, 3234
Zero-point energy: 532 kJ/mol
Entropy at 298.15 K (vibrations below 60 cm^-1 counted as 60): 419.3 J/(mol K)
Rotational constants (GHz): 3.893, 0.638, 0.578

23
C=C[C@H]1CC[C@H](SC)C1
H -3.1432 -3.2505 1.5433
C -0.5689 -0.9587 0.1556
C -1.2925 0.3868 0.2049
C 3.1736 2.0401 -0.7111
H 2.1189 0.7058 -1.9267
H 1.2593 -0.7920 1.3320

What is organic production? How does it support biodiversity?
Organic production is an agricultural method that takes into account the principles of the natural matter cycle for the production of food and other agricultural products [1]. In crop production, the aim of organic production is to maintain soil fertility by using only organic fertilisers, natural plant protection products, and non-genetically modified organisms. In animal husbandry, animal welfare, the avoidance of growth hormones, and the keeping of the number of animals in balance with the size of agricultural land are considered important [2].
The abundance of species and their habitats is important for biodiversity [3]. Organic agricultural land has, on average, 30% more species and 50% more specimens than conventional agricultural land [4]. It also has a positive effect on the surrounding areas. At the same time, organic fields generally have lower yields, so more arable land needs to be cultivated to get the same amount of food. Unfortunately, as much as 25–30% of the food produced is thrown away by humankind [15].
Organic products have evolved from a previous niche product into a consumer product. Organic production could feed the world’s population if we reduced wasting and gradually decreased the amount of animal protein in food. As it is difficult to change consumer habits, the transition to organic production can only be partial and time-consuming [5].
In 2020, more than 22% of arable land in Estonia was organic [6], of which approximately 2/3 was used for feed crops and permanent grasslands [7]. The bottlenecks in organic production are the lack of a large-scale processing industry specialising in organic production, low yields and efficiency, and high own cost [8] – which is why it is not realistic to make all agricultural land organic in Estonia in the near future.
Organic foods are healthy: they usually have higher nutrient levels than conventional foods and no residues of toxic plant protection products [9, 10, 11, 12].
Several guidelines have been issued for engaging in organic farming. One of these is the basics of organic farming, which provides information on fertilisation, sowing, and plant protection products [13]. Those who are interested in organic farming can apply for several sectoral grants through the ARIB [14].

Last modified: 12.01.2022
[1] European Commission. Organic farming. https://ec.europa.eu/info/food-farming-fisheries/farming/organic-farming/organics-glance_en.
[2] Eesti Mahepõllumajanduse Sihtasutus. Mahepõllumajandus Eestis. Põllumajandusministeerium, 2009.
[3] M. Pärtel, A. Helm, E. Roosaluste, M. Zobel. Bioloogiline mitmekesisus Eesti pool-looduslikes ökosüsteemides. – Keskkonna nüüdisprobleeme (toim J-M. Punning). Tartu, Tartu Ülikooli Ökoloogia ja Maateatuste instituut, 2007, lk 223–302.
[4] J. Bengtsson, J. Ahnström, A. C. Weibull. The effects of organic agriculture on biodiversity and abundance: a meta-analysis. Journal of Applied Ecology, 42/2005: 261-269. https://besjournals.onlinelibrary.wiley.com/doi/pdf/10.1111/j.1365-2664.2005.01005.x.
[5] A. Muller, C. Schader, N-E-H. Schialabba, et al.. Strategies for feeding the word more sustainably with organic agriculture. Nature Communications, 8/2017, 1290. https://www.nature.com/articles/s41467-017-01410-w.pdf.
[6] A. Vetemaa, M. Mikk, E. Peetsmann. Mahepõllumajandus Eestis. 2021: http://www.maheklubi.ee/upload/Editor/mahe_eestis_2020.pdf
[7] E. Kirs. Kui mahe on Eestimaa? Statistikablogi, 2009. https://www.stat.ee/et/uudised/2019/08/14/kui-mahe-on-eestimaa.
[8] T. Kevvai. Mahepõllumajanduse arenguperspektiivid Eestis. Konverentsi “Eesti mahepõllumajandus täna ja tulevikus 20.11.2014” ettekanne. http://mahekeskus.emu.ee/syndmused/mahekonverents-2014/.
[9] C. M. Kennedy, E. Lonsdorf, M. C. Neel, N. M. Williams, T. H. Ricketts, R. Winfree, et al. A. global quantitative synthesis of local and landscape effects on wild bee pollinators in agroecosystems. Ecol Lett, 2013/16, 584–599.
[10] S. L. Tuck, C. Winqvist, F. Mota, J. Ahnström, L. A. Turnbull, J. Bengtsson. Land-use intensity and the effects of organic farming on biodiversity: a hierarchical meta-analysis. J Appl Ecol, 2014/51, 746–755.
[11] J. P. Reganold, J. M. Wachter. Organic agriculture in the twenty-first century. Nat Plants, 2016/2, 15–221.
[12] A. Kovács-Hostyánszki, A. Espíndola, A. J. Vanbergen, J. Settele, C. Kremen, L. V. Dicks, L. V. Ecological intensification to mitigate impacts of conventional intensive land use on pollinators and pollination. Ecol Lett. 2017/20, 673–689.
[13] L-B. Carlsson et al. Mahepõllumajanduse alused. Põllumajandusministeerium, 2017. http://www.maheklubi.ee/upload/Editor/New%20Folder/mahepollumajanduse_alused.pdf.
[14] Põllumajanduse Registrite ja Informatsiooni Amet (PRIA), 2020. Toetused: https://www.pria.ee/toetused.
[15] ÜRO Rahvusvahelise Kliimamuutuste Paneeli (IPCC) 2019. aasta aruanne: https://www.ipcc.ch/site/assets/uploads/sites/4/2020/02/SPM_Updated-Jan20.pdf.